I am attached to logic and process, but not attached to conclusions.
My personal operating system is very much like the concept of Quine's web of belief; ideas and placement conclusions have a place in a larger structure and some are hierarchically superior, but new information that is analyzed can easily shift nodes within the web. No new or incoming information can ever be banished outside the web though, and so it grows and morphs as time progresses [see also: laser focus as child, debilitating ADHD-Pi as adult]. I also feel fairly neutral in my attachment to anything within the web despite some core pieces being tougher to move because of their placement in the entirety of the structure. AKA: nothing offends me when discussed conceptually (personally is a different matter; I am a human despite appearances to the contrary).
Last weekend I was at a show and when I would describe to my friend what made the DJ's signature (orchestral/bipolar/cheesy/droppy/throwback house that makes people MOVE and basically go nuts) sound so perfect I noticed that I was describing it as a calculated and well-executed balance between dichotomies. This particular DJ has controlling the crowd down to a science and so...being INTPme...I was breaking it all down to apply to my own party-music-strategy. And so I was perceiving and noting the finely-traipsed line between being super sexy/self-aware/in control and then dropping a really goofy sample that drew the crowd out of their former vibe, transitioning from balls-out back to subtle, throwback track vs. hyped new release, noting the timing with breaks and just how interweaving these clashing moods with seamless fluidity made for an experience that transcends what I feel at most shows. So...I guess that my process of categorizing was something akin to how Aristotle defines the good as the mean between two extremes. I saw that my mind predefined the extremes in order to appreciate the skill that it took to walk in the middle while still surprising the audience and blending elements of both defined polarities. I could see and appreciate the beauty of the calculated/pre-determined negotiating this line to create a tension and difference in each moment.
When I sat down to work on a writing project today and was laying down the themes to get into the mood of the writing I noticed that when discussing concepts or trying to describe reality I use "x vs. y" (Leah (action) vs. Rachel (contemplation) in the Divine Comedy, linear vs. holographic, fate vs. free will -- = random examples from today) to describe things. A lot. It seems that this is a fundamental framework that governs or even precedes the gap between observation and categorization for me and maybe explains why I have trouble speaking in a linear way when trying to express things that are not arguments (i.e. statements up for open discussion concerning the inner levels of my aforementioned personal Quinean web).
My INTJ ex used to always accuse me of black-or-white thinking (*cough* projecting *cough* (apparently when the rare moment comes where you have the guts to express feelings to an INTJ you are deemed binary and logically invalid)), but I believe that I actually am a very "grey" person and can find common ground with ANYONE as a starting place for a debate (I like starting at the common ground because otherwise I feel debates are just ideology/pre-decided-on-opinion wars aka boring; I debate to bond, experience within the moment and see what I really think about ___).
So INTPs: does your observation-->mentation-->categorization-->communication tract follow a similar pattern? Anyone else frustrated with the dichotomy (irony = not lost) between calling out a binary difference yet not believing anything observable exists as a binary, ("possible?"/real/measurable), entity? I have a million more things to say/ask on binary logic encompassing modular reality but I'll save the specifics of my schizophrenia for a different thread.
My personal operating system is very much like the concept of Quine's web of belief; ideas and placement conclusions have a place in a larger structure and some are hierarchically superior, but new information that is analyzed can easily shift nodes within the web. No new or incoming information can ever be banished outside the web though, and so it grows and morphs as time progresses [see also: laser focus as child, debilitating ADHD-Pi as adult]. I also feel fairly neutral in my attachment to anything within the web despite some core pieces being tougher to move because of their placement in the entirety of the structure. AKA: nothing offends me when discussed conceptually (personally is a different matter; I am a human despite appearances to the contrary).
-- a data listing --
A distorted molecule: calculated positions (bohr) and forces (hartree/bohr, ±0.00018); atoms in the order of the SMILES, hydrogens last

**C=CC[C@@H](Cl)Cc1ccc([N+](=O)[O-])cc1**

Energy above the relaxed shape: 0.0200 hartree

atom	x (bohr)	y (bohr)	z (bohr)	Fx (hartree/bohr)	Fy (hartree/bohr)	Fz (hartree/bohr)
C1	4.685	-3.908	0.452	0.0323	0.0040	-0.0083
C2	2.556	-4.963	1.170	-0.0217	-0.0133	0.0230
C3	0.026	-4.514	-0.061	-0.0007	-0.0272	0.0135
C4	-1.976	-3.513	1.771	-0.0074	-0.0073	-0.0117
Cl5	-2.708	-5.849	4.185	0.0038	0.0059	-0.0059
C6	-1.300	-1.016	3.053	-0.0368	-0.0168	0.0065
C7	-1.149	1.066	1.220	0.0569	0.0233	-0.0151
C8	-3.112	2.055	-0.176	-0.0690	-0.0408	0.0379
C9	-2.929	3.937	-1.890	0.0169	0.0221	-0.0268
C10	-0.477	4.852	-2.395	0.0045	-0.0145	0.0129
N11	-0.175	6.804	-4.253	-0.0184	0.0257	-0.0093
O12	1.878	7.725	-4.669	0.0230	-0.0059	0.0030
O13	-2.099	7.613	-5.254	-0.0096	-0.0052	-0.0036
C14	1.691	3.977	-1.138	-0.0690	-0.0241	0.0187
C15	1.277	2.102	0.733	-0.0010	0.0106	-0.0238
H16	6.512	-4.306	1.382	-0.0147	0.0029	-0.0048
H17	4.767	-2.736	-1.232	-0.0004	0.0009	0.0030
H18	2.535	-6.199	2.877	-0.0004	0.0100	-0.0162
H19	-0.676	-6.349	-0.822	0.0033	0.0124	0.0042
H20	0.158	-3.225	-1.619	0.0033	0.0091	-0.0087
H21	-3.739	-3.345	0.674	0.0053	0.0022	0.0079
H22	0.434	-1.288	4.069	0.0072	0.0034	0.0072
H23	-2.897	-0.672	4.351	0.0108	0.0013	0.0014
H24	-5.091	1.246	0.325	0.0340	0.0163	-0.0135
H25	-4.575	4.659	-2.914	0.0111	-0.0022	0.0056
H26	3.427	4.761	-1.538	0.0355	0.0128	-0.0073
H27	2.963	1.385	1.598	0.0009	-0.0054	0.0102

* * *

Computed positions (Å) and forces (kcal/mol/Å, ±0.2), distorted molecules. Atoms in the order of the SMILES, hydrogens last

C[Si](C)(C)/C=C/C=N\O:

Energy above the relaxed shape: 24.1 kcal/mol

| atom | x (Å) | y (Å) | z (Å) | Fx (kcal/mol/Å) | Fy (kcal/mol/Å) | Fz (kcal/mol/Å) |
| --- | --- | --- | --- | --- | --- | --- |
| C1 | -1.319 | 1.560 | -0.119 | -74.2 | -28.1 | 35.1 |
| Si2 | -0.974 | -0.201 | -0.684 | -23.4 | 5.8 | -3.2 |
| C3 | -0.962 | -0.266 | -2.556 | 46.9 | -38.3 | 16.5 |
| C4 | -2.312 | -1.370 | -0.026 | 9.6 | 60.8 | 49.5 |
| C5 | 0.655 | -0.767 | -0.063 | 46.1 | 119.7 | 80.0 |
| C6 | 1.490 | 0.104 | 0.800 | -67.9 | -83.7 | -57.3 |
| C7 | 2.731 | -0.414 | 1.308 | -5.5 | 46.2 | 6.7 |
| N8 | 3.534 | 0.226 | 2.088 | 2.9 | -28.8 | -8.2 |
| O9 | 3.007 | 1.427 | 2.468 | 34.9 | 35.0 | 32.5 |
| H10 | -2.369 | 1.909 | -0.430 | 32.9 | -14.7 | 0.2 |
| H11 | -0.636 | 2.247 | -0.503 | 28.6 | 29.2 | -4.0 |
| H12 | -1.452 | 1.552 | 1.013 | 17.9 | 6.9 | -29.5 |
| H13 | -1.906 | -0.024 | -2.925 | -34.2 | 14.3 | -20.0 |
| H14 | -0.723 | -1.318 | -2.881 | -5.6 | 21.5 | 5.7 |
| H15 | -0.159 | 0.368 | -2.946 | -8.0 | 1.2 | -2.2 |
| H16 | -2.063 | -2.322 | -0.306 | 6.7 | -59.5 | -19.8 |
| H17 | -2.340 | -1.363 | 1.101 | 5.1 | 1.7 | -22.9 |
| H18 | -3.299 | -1.082 | -0.323 | -13.2 | 0.1 | -11.6 |
| H19 | 1.068 | -1.681 | -0.267 | 23.5 | -52.3 | -13.9 |
| H20 | 1.113 | 1.031 | 1.174 | -1.7 | 9.6 | -3.0 |
| H21 | 3.088 | -1.318 | 0.956 | 14.9 | -39.9 | -11.6 |
| H22 | 3.775 | 1.774 | 3.004 | -36.3 | -6.4 | -19.1 |

FC(F)(F)c1ccc(C2CCCCC2)cc1:

Energy above the relaxed shape: 171.0 kcal/mol

| atom | x (Å) | y (Å) | z (Å) | Fx (kcal/mol/Å) | Fy (kcal/mol/Å) | Fz (kcal/mol/Å) |
| --- | --- | --- | --- | --- | --- | --- |
| F1 | -4.281 | 2.582 | 2.105 | 47.9 | 24.5 | -29.6 |
| C2 | -3.341 | 3.150 | 1.232 | -196.2 | 157.8 | 24.7 |
| F3 | -4.265 | 3.693 | 0.089 | 52.6 | -31.1 | 58.0 |
-- end --
Last weekend I was at a show and when I would describe to my friend what made the DJ's signature (orchestral/bipolar/cheesy/droppy/throwback house that makes people MOVE and basically go nuts) sound so perfect I noticed that I was describing it as a calculated and well-executed balance between dichotomies. This particular DJ has controlling the crowd down to a science and so...being INTPme...I was breaking it all down to apply to my own party-music-strategy. And so I was perceiving and noting the finely-traipsed line between being super sexy/self-aware/in control and then dropping a really goofy sample that drew the crowd out of their former vibe, transitioning from balls-out back to subtle, throwback track vs. hyped new release, noting the timing with breaks and just how interweaving these clashing moods with seamless fluidity made for an experience that transcends what I feel at most shows. So...I guess that my process of categorizing was something akin to how Aristotle defines the good as the mean between two extremes. I saw that my mind predefined the extremes in order to appreciate the skill that it took to walk in the middle while still surprising the audience and blending elements of both defined polarities. I could see and appreciate the beauty of the calculated/pre-determined negotiating this line to create a tension and difference in each moment.
When I sat down to work on a writing project today and was laying down the themes to get into the mood of the writing I noticed that when discussing concepts or trying to describe reality I use "x vs. y" (Leah (action) vs. Rachel (contemplation) in the Divine Comedy, linear vs. holographic, fate vs. free will -- = random examples from today) to describe things. A lot. It seems that this is a fundamental framework that governs or even precedes the gap between observation and categorization for me and maybe explains why I have trouble speaking in a linear way when trying to express things that are not arguments (i.e. statements up for open discussion concerning the inner levels of my aforementioned personal Quinean web).
My INTJ ex used to always accuse me of black-or-white thinking (*cough* projecting *cough* (apparently when the rare moment comes where you have the guts to express feelings to an INTJ you are deemed binary and logically invalid)), but I believe that I actually am a very "grey" person and can find common ground with ANYONE as a starting place for a debate (I like starting at the common ground because otherwise I feel debates are just ideology/pre-decided-on-opinion wars aka boring; I debate to bond, experience within the moment and see what I really think about ___).
So INTPs: does your observation-->mentation-->categorization-->communication tract follow a similar pattern? Anyone else frustrated with the dichotomy (irony = not lost) between calling out a binary difference yet not believing anything observable exists as a binary, ("possible?"/real/measurable), entity? I have a million more things to say/ask on binary logic encompassing modular reality but I'll save the specifics of my schizophrenia for a different thread.